Material:
~~~
**Reaction enthalpies from bond strengths, calculated (gas phase, 298.15 K, bond dissociation enthalpies in kcal/mol, ±0.6 kcal/mol)**

CC(C)C1CCCC1Cc1ccccc1 + hydrogen peroxide (OO) -> methanol (CO) + CC(O)C1CCCC1Cc1ccccc1
Broken: C-C in CC(C)C1CCCC1Cc1ccccc1 87.8, O-O in hydrogen peroxide (OO) 50.1
Formed: C-O in methanol (CO) 91.8, C-O in CC(O)C1CCCC1Cc1ccccc1 94.7
ΔH = 137.9 - 186.5 = -48.6 kcal/mol

CC(C)C1CCCC1ON=O + hydrogen peroxide (OO) -> CC(O)C1CCCC1ON=O + methanol (CO)
Broken: C-C in CC(C)C1CCCC1ON=O 88.1, O-O in hydrogen peroxide (OO) 50.1
Formed: C-O in CC(O)C1CCCC1ON=O 95.6, C-O in methanol (CO) 91.8
ΔH = 138.2 - 187.4 = -49.2 kcal/mol

CC(C)C1CCCC1S(C)(=O)=O + chloromethane (CCl) -> isobutane (CC(C)C) + CS(=O)(=O)C1CCCC1Cl
Broken: C-C in CC(C)C1CCCC1S(C)(=O)=O 85.0, C-Cl in chloromethane (CCl) 83.6
Formed: C-C in isobutane (CC(C)C) 88.2, C-Cl in CS(=O)(=O)C1CCCC1Cl 82.4
ΔH = 168.6 - 170.6 = -2.0 kcal/mol
~~~

Request:
Copy the lines further up from the one with "CC(C)C1CCCC1Cc1ccccc1 87.8," on.

Reply:
Broken: C-C in CC(C)C1CCCC1Cc1ccccc1 87.8, O-O in hydrogen peroxide (OO) 50.1
Formed: C-O in methanol (CO) 91.8, C-O in CC(O)C1CCCC1Cc1ccccc1 94.7
ΔH = 137.9 - 186.5 = -48.6 kcal/mol

CC(C)C1CCCC1ON=O + hydrogen peroxide (OO) -> CC(O)C1CCCC1ON=O + methanol (CO)
Broken: C-C in CC(C)C1CCCC1ON=O 88.1, O-O in hydrogen peroxide (OO) 50.1
Formed: C-O in CC(O)C1CCCC1ON=O 95.6, C-O in methanol (CO) 91.8
ΔH = 138.2 - 187.4 = -49.2 kcal/mol

CC(C)C1CCCC1S(C)(=O)=O + chloromethane (CCl) -> isobutane (CC(C)C) + CS(=O)(=O)C1CCCC1Cl
Broken: C-C in CC(C)C1CCCC1S(C)(=O)=O 85.0, C-Cl in chloromethane (CCl) 83.6
Formed: C-C in isobutane (CC(C)C) 88.2, C-Cl in CS(=O)(=O)C1CCCC1Cl 82.4
ΔH = 168.6 - 170.6 = -2.0 kcal/mol

April showers bring May flowers – and wet roads – to our cities. Here in the St. Louis area, we get everything from a light drizzle to pounding downpours that result in flooded roads. To stay safe while driving in springtime’s hazardous weather, follow these tips for before and during your trip.


Check road status. If flooding is common or likely in the area where you’re traveling, be sure to check road closure status before you start your trip. Each state’s Department of Transportation maintains interactive maps with road closures in Illinois and Missouri.

Check your windshield wipers. It’s important to ensure you’ll have good visibility if it starts to rain. Check each wiper for cracked rubber and replace them every 6-12 months to ensure they’ll continue to clear your line of vision so you can avoid a potential car crash.

Check your tire treads. Tires with proper tread depth can stop faster on wet pavement. Replace worn-down tires regularly to ensure proper braking, which can help you avoid a rear-end accident on wet roads.

Put on your seatbelt. Not only is this a Missouri and Illinois state law, but it will also protect you during a car crash. Each person in your vehicle must have a seat belt and children should be secured in the appropriate restraint system for their weight and age.

Use your headlights. Headlights improve your ability to see ahead of you, but they also help the drivers around you see your vehicle, which can help you both avoid a collision. In both Missouri and Illinois, if you’re using your windshield wipers, by law, you must also have your headlights turned on.


Slow down. You probably automatically do this when driving in icy or snowy weather, but you should also slow down by 5-10 MPH when driving in the rain. Braking time increases when pavement is wet, so drive a little slower and leave more room between you and the car ahead of you to avoid car accidents.

Watch out for hydroplaning. Hydroplaning is when your tires come off the ground and glide on the layer of water and oil on the road’s surface. This is more likely to happen at higher speeds, so reducing your speed can help you avoid hydroplaning. If you do hydroplane, take your foot off the gas and slowly apply the brake. Don’t attempt to turn rapidly or slam on the brakes as this can make it harder to gain control. Once you feel your car gain traction, you can steer and drive normally again.

Never drive through a flooded area. You may have checked for road closures before you left, or you may have forgotten. Either way, if you come across a flooded roadway – whether it has closed signs or not – do not try to drive across. It’s difficult to determine the depth of the water on the road and it’s likely deeper than it looks. Moving water may sweep your car away, and even seemingly shallow water can cause your car engine to shut off, leaving you stranded in a dangerous situation.


Pull over if you need to. If the speed of the rain suddenly increases or visibility decreases, pull off at a safe point on the roadway. Ensure you’ll be out of the way of moving traffic, avoid large puddles and consider turning on your hazard lights. Heavy rain decreases visibility and quickly increases water on the roadway, increasing your chances of hydroplaning or getting into an accident.

Listen to a local radio station. Local stations will have traffic and storm updates that could be critical to the safety of you and your passengers. Keep it on a low volume to keep your focus on the road, but listen up for flood reports, weather watches and warnings, and car accidents that may be in your path.

Take shelter during hail storms and tornado warnings. During a hailstorm, sheltering your vehicle under an overpass or covered area can help keep you safe. During a tornado, it is important to exit your car and find a safe structure to protect yourself from flying debris. Never attempt to outrun a tornado in your vehicle.

Increase your awareness and use these guidelines to keep yourself safe while driving in inclement spring weather. If you do end up in a car accident because of someone else’s negligence, contact us for a free consultation or call us at 314.932.1066. The Eason Law Firm has experience representing the victims of motor vehicle crashes and can make sure you get the settlement you deserve.